配置米ultiple IP addresses for a Citrix ADC VPX standalone instance by using PowerShell commands

In an Azure environment, a Citrix ADC VPX virtual appliance can be deployed with multiple NICs. Each NIC can have multiple IP addresses. This section describes how to deploy a Citrix ADC VPX instance with a single NIC and multiple IP addresses, by using PowerShell commands. You can use the same script for multi-NIC and multi-IP deployment.


In this document, IP-Config refers to a pair of IP addresses, public IP, and private IP, that is associated with an individual NIC. For more information, see theAzure terminologysection.

Use case

Unrelated to the piece above, a data listing:
'''
Calculated conformers of C1CNCC[C@@]23CCC[C@H]2N(CCC[C@@H]2CCOC2)CO[C@@H]3C1 (gas phase, atoms numbered as in the SMILES, hydrogens last, machine-learned potential, ±0.1 kcal/mol)

conformer  shape                                                                                     relative energy (kcal/mol)
1          C10-N11-C12-C13 171°; N11-C12-C13-C14 -53°; C12-C13-C14-C15 -51°; C13-C14-C15-C16 -61°    0.00
2          C10-N11-C12-C13 174°; N11-C12-C13-C14 -57°; C12-C13-C14-C15 -179°; C13-C14-C15-C16 -179°  0.06
3          C10-N11-C12-C13 -55°; N11-C12-C13-C14 -174°; C12-C13-C14-C15 -176°; C13-C14-C15-C16 -65°  1.18
4          C10-N11-C12-C13 86°; N11-C12-C13-C14 177°; C12-C13-C14-C15 -177°; C13-C14-C15-C16 -64°    1.68

-----

# Tautomeric equilibria (calculated, gas phase, 298.15 K, ±0.5 kcal/mol)

{"tautomer_a": "O=Cc1cccc2cc(-c3ccccc3)[nH]c12", "tautomer_b": "OC=c1cccc2c1=NC(c1ccccc1)=C2", "delta_h_a_to_b_kcal_per_mol": 21.5, "delta_g_a_to_b_kcal_per_mol": 21.9}
{"tautomer_a": "O=Cc1cccc2cc(-c3ccccc3)[nH]c12", "tautomer_b": "O=CC1C=CC=C2C=C(c3ccccc3)N=C21", "delta_h_a_to_b_kcal_per_mol": 41.8, "delta_g_a_to_b_kcal_per_mol": 40.8}
{"tautomer_a": "CCC1CN(C(N)=O)CCO1", "tautomer_b": "CCC1CN(C(=N)O)CCO1", "delta_h_a_to_b_kcal_per_mol": 14.6, "delta_g_a_to_b_kcal_per_mol": 14.9}
{"tautomer_a": "COC(=O)NC(=O)Nc1cccs1", "tautomer_b": "COC(O)=NC(=O)N=C1CC=CS1", "delta_h_a_to_b_kcal_per_mol": 30.3, "delta_g_a_to_b_kcal_per_mol": 30.1}
{"tautomer_a": "COC(=O)NC(=O)Nc1cccs1", "tautomer_b": "COC(=O)N=C(O)Nc1cccs1", "delta_h_a_to_b_kcal_per_mol": 11.9, "delta_g_a_to_b_kcal_per_mol": 12.4}
{"tautomer_a": "COC(=O)NC(=O)Nc1cccs1", "tautomer_b": "COC(=O)NC(=O)N=C1CC=CS1", "delta_h_a_to_b_kcal_per_mol": 19.7, "delta_g_a_to_b_kcal_per_mol": 19.2}
{"tautomer_a": "COC(=O)NC(=O)Nc1cccs1", "tautomer_b": "COC(O)=NC(O)=Nc1cccs1", "delta_h_a_to_b_kcal_per_mol": 23.8, "delta_g_a_to_b_kcal_per_mol": 24.6}
{"tautomer_a": "CC(=O)OC1CCN(F)CC1", "tautomer_b": "C=C(O)OC1CCN(F)CC1", "delta_h_a_to_b_kcal_per_mol": 26.9, "delta_g_a_to_b_kcal_per_mol": 27.5}
{"tautomer_a": "CC(C)c1ncccc1O", "tautomer_b": "C=C(C)C1=C(O)CC=CN1", "delta_h_a_to_b_kcal_per_mol": 30.6, "delta_g_a_to_b_kcal_per_mol": 30.1}
{"tautomer_a": "CC(C)c1ncccc1O", "tautomer_b": "CC(C)=C1NC=CC=C1O", "delta_h_a_to_b_kcal_per_mol": 25.0, "delta_g_a_to_b_kcal_per_mol": 24.0}
{"tautomer_a": "CC(C)c1ncccc1O", "tautomer_b": "CC(C)C1=NC=CCC1=O", "delta_h_a_to_b_kcal_per_mol": 19.4, "delta_g_a_to_b_kcal_per_mol": 18.6}
{"tautomer_a": "CC(C)c1ncccc1O", "tautomer_b": "CC(C)=C1NC=CCC1=O", "delta_h_a_to_b_kcal_per_mol": 21.3, "delta_g_a_to_b_kcal_per_mol": 19.4}
{"tautomer_a": "CC(=O)CCCCCF", "tautomer_b": "C=C(O)CCCCCF", "delta_h_a_to_b_kcal_per_mol": 12.2, "delta_g_a_to_b_kcal_per_mol": 12.7}
{"tautomer_a": "CC(=O)CCCCCF", "tautomer_b": "CC(O)=CCCCCF", "delta_h_a_to_b_kcal_per_mol": 9.0, "delta_g_a_to_b_kcal_per_mol": 10.6}
{"tautomer_a": "COC(=O)CC(CCO)(OC)OC", "tautomer_b": "COC(O)=CC(CCO)(OC)OC", "delta_h_a_to_b_kcal_per_mol": 23.6, "delta_g_a_to_b_kcal_per_mol": 22.1}
{"tautomer_a": "CC(CN(C)C)C1CCC(C=O)C1", "tautomer_b": "CC(CN(C)C)C1CCC(=CO)C1", "delta_h_a_to_b_kcal_per_mol": 8.2, "delta_g_a_to_b_kcal_per_mol": 7.9}
'''

In this use case, a single NIC is connected to a virtual network (VNET). The NIC is associated with three IP configurations, as shown in the following table.

IP Config Associated with
IPConfig-1 Static public IP address; static private IP address
IPConfig-2 Static public IP address; static private address
IPConfig-3 Static private IP address


IPConfig-3 is not associated with any public IP address.

Diagram: Topology

Here is the visual representation of the use case.

Configure single mode


In a multi-NIC, multi-IP Azure Citrix ADC VPX deployment, the private IP address associated with the primary (first)IPConfigof the primary (first) NIC is automatically added as the management NSIP address of the appliance. The remaining private IP addresses associated withIPConfigsmust be added in the VPX instance as VIPs or SNIPs by using theadd ns ipcommand, as determined by your requirements.

Here is the summary of the steps required for configuring multiple IP addresses for a Citrix ADC VPX virtual appliance in standalone mode:

  1. Create Resource Group
  2. Create Storage Account
  3. Create Availability Set
  4. Create Network service group
  5. Create Virtual Network
  6. Create Public IP Address
  7. Assign IP Configuration
  8. Create NIC
  9. Create Citrix ADC VPX Instance
  10. Check NIC Configurations
  11. Check VPX-side Configurations



Following are sample parameters settings for the use case in this document. You can use different settings if you want.










$vmSize=”Standard_DS4_V2” (This parameter creates a VM with up to four NICs.)

Note:The minimum requirement for a VPX instance is 2 vCPUs and 2 GB RAM.


$offer=”netscalervpx110-6531” (You can use different offers.)

$sku=”netscalerbyol” (According to your offer, the SKU can be different.)








Network Security Group (NSG)-related information:








1. Create Resource Group

New-AzureRmResourceGroup -Name $rgName -Location $locName

2. Create Storage Account

$prmStorageAccount = New-AzureRMStorageAccount -Name $prmStorageAccountName -ResourceGroupName $rgName -Type Standard_LRS -Location $locName

3. Create Availability Set

$avSet = New-AzureRMAvailabilitySet -Name $avSetName -ResourceGroupName $rgName -Location $locName

4. Create Network Security Group

  1. Add rules. You must add a rule to the network security group for any port that serves traffic.

    $rule1=New-AzureRmNetworkSecurityRuleConfig -Name $rule1Name -Description "Allow HTTP" -Access Allow -Protocol Tcp -Direction Inbound -Priority 101 -SourceAddressPrefix Internet -SourcePortRange * -DestinationAddressPrefix * -DestinationPortRange 80$rule2=New-AzureRmNetworkSecurityRuleConfig -Name $rule2Name -Description "Allow HTTPS" -Access Allow -Protocol Tcp -Direction Inbound -Priority 110 -SourceAddressPrefix Internet -SourcePortRange * -DestinationAddressPrefix * -DestinationPortRange 443$rule3=New-AzureRmNetworkSecurityRuleConfig -Name $rule3Name -Description "Allow SSH" -Access Allow -Protocol Tcp -Direction Inbound -Priority 120 -SourceAddressPrefix Internet -SourcePortRange * -DestinationAddressPrefix * -DestinationPortRange 22

  2. Create network security group object.

    $nsg=New-AzureRmNetworkSecurityGroup -ResourceGroupName $rgName -Location $locName -Name $nsgName -SecurityRules $rule1,$rule2,$rule3

5. Create Virtual Network

  1. Add subnets.

    $frontendSubnet=New-AzureRmVirtualNetworkSubnetConfig -Name $frontEndSubnetName -AddressPrefix $frontEndSubnetRange

  2. Add virtual network object.

    $vnet=New-AzureRmVirtualNetwork -Name $vNetName -ResourceGroupName $rgName -Location $locName -AddressPrefix $vNetAddressRange -Subnet $frontendSubnet

  3. Retrieve subnets.

    $subnetName="frontEndSubnet"$subnet1=$vnet.Subnets|?{$_.Name -eq $subnetName}

6. Create Public IP Address

$pip1=New-AzureRmPublicIpAddress -Name $pubIPName1 -ResourceGroupName $rgName -DomainNameLabel $domName1 -Location $locName -AllocationMethod Static$pip2=New-AzureRmPublicIpAddress -Name $pubIPName2 -ResourceGroupName $rgName -DomainNameLabel $domName2 -Location $locName -AllocationMethod Static


Check availability of domain names before using.

Allocation method for IP addresses can be dynamic or static.

7. Assign IP Configuration

In this use case, consider the following points before assigning IP addresses:

  • IPConfig-1 belongs to subnet1 of VPX1.
  • IPConfig-2 belongs to subnet 1 of VPX1.
  • IPConfig-3 belongs to subnet 1 of VPX1.


When you assign multiple IP configurations to a NIC, one configuration must be assigned as primary.

$IPAddress1="" $IPConfig1=New-AzureRmNetworkInterfaceIpConfig -Name $IPConfigName1 -Subnet $subnet1 -PrivateIpAddress $IPAddress1 -PublicIpAddress $pip1 –Primary $IPAddress2="" $IPConfig2=New-AzureRmNetworkInterfaceIpConfig -Name $IPConfigName2 -Subnet $subnet1 -PrivateIpAddress $IPAddress2 -PublicIpAddress $pip2 $IPAddress3="" $IPConfig3=New-AzureRmNetworkInterfaceIpConfig -Name $IPConfigName3 -Subnet $subnet1 -PrivateIpAddress $IPAddress3 -Primary

Use a valid IP address that meets your subnet requirements and check its availability.

8. Create NIC

$nic1=New-AzureRmNetworkInterface -Name $nicName1 -ResourceGroupName $rgName -Location $locName -IpConfiguration $IpConfig1,$IpConfig2,$IPConfig3 -NetworkSecurityGroupId $nsg.Id

9. Create Citrix ADC VPX Instance

  1. Initialize variables.

    $suffixNumber = 1$vmName = $vmNamePrefix + $suffixNumber

  2. Create VM config object.

    $vmConfig=New-AzureRMVMConfig -VMName $vmName -VMSize $vmSize -AvailabilitySetId $avSet.Id

  3. Set credentials, OS, and image.

    $cred=Get-Credential -Message "Type the name and password for VPX login."$vmConfig=Set-AzureRMVMOperatingSystem -VM $vmConfig -Linux -ComputerName $vmName -Credential $cred$vmConfig=Set-AzureRMVMSourceImage -VM $vmConfig -PublisherName $publisher -Offer $offer -Skus $sku -Version $version

  4. Add NIC.

    $vmConfig=Add-AzureRMVMNetworkInterface -VM $vmConfig -Id $nic1.Id -Primary


    In a multi-NIC VPX deployment, one NIC must be primary. So, “-Primary” must be appended while adding that NIC to the VPX instance.

  5. Specify OS disk and create VM.

    $osDiskName=$vmName + "-" + $osDiskSuffix1osVhdUri = prmStorageAccount.PrimaryEndpoints.Blob美元.ToString() + "vhds/" + $osDiskName + ".vhd"$vmConfig=Set-AzureRMVMOSDisk -VM $vmConfig -Name $osDiskName -VhdUri $osVhdUri -CreateOption fromImageSet-AzureRmVMPlan -VM $vmConfig -Publisher $publisher -Product $offer -Name $skuNew-AzureRMVM -VM $vmConfig -ResourceGroupName $rgName -Location $locName

10. Check NIC Configurations

After the VPX instance starts, you can check the IP addresses allocated toIPConfigsof the VPX NIC by using the following command.


11. Check VPX-side Configurations

When the Citrix ADC VPX instance starts, a private IP address associated with primaryIPconfigof the primary NIC is added as the NSIP address. The remaining private IP addresses must be added as VIP or SNIP addresses, as determined by your requirements. Use the following command.

add nsip -type VIP/SNIP

You’ve now configured multiple IP addresses for a Citrix ADC VPX instance in standalone mode.

配置米ultiple IP addresses for a Citrix ADC VPX standalone instance by using PowerShell commands